Tuesday, January 06, 2009

The resolutions that almost made it into Chicken Soup for the Soul

Up until a couple months ago I thought that the newest Chicken Soup for the Soul book would contain one of my past "From the Trenches" columns. Alas, they pulled it at the last minute. Who knows why. But I figured that this is a good spot to give it one more run. (It appeared in January 2000 -- nine years ago.)


Realistic New Year's Resolutions

Year after year I set New Year’s resolutions that go something like -- “Exercise at least four times every week. Limit sweets and eat more fruits and vegetables. Lose three pounds each month or at least 25 pounds this year.” For fun I occasionally throw in -- “Go on a date once a week with spouse.”

So far my success rate stinks. I’m beginning to think I should label my list of goals “wishful thinking.”

Instead of setting lofty goals, this year I’m trying something different. I’m going to be realistic when making my resolutions. This is the year I will succeed!

I resolve to:

Take my morning shower each day by at least bed time.

Keep the house clutter free for a minimum of 8 hours each day. While this may seem daunting, I figure that if I tidy up before going to bed, the house will be clean through the night–maybe even longer.

Allow my three-year-old to wear mis-matched clothes. Tempting as it may be to insist that she not wear her purple socks with her red and black dress, I’ll refrain and bite my tongue. (Ouch.)

Let my kindergartener wear the same shirt to school for up to a week at a time – as long as it’s still clean.

Not worry about my children’s uncombed hair until it’s time to go out in public.

Not fret if Beans stays in her sleeper until lunch.

Breathe in and out – slowly, if need be.

Drink six glasses of water each day. (And savor the resulting time alone in the bathroom.)

Exercise. . . my patience, that is.

Prepare meals that offer good nutrition and let my kids worry about how much they eat.

Resist eating what’s left on their plates. Better yet, eliminate the temptation to eat their leftovers by immediately running them under cold water.

Wear a smile with my sweats.

Pamper myself a little: paint my toenails at least once this year, buy something impractical to add to my wardrobe, go out with friends at least every other month.

Play Chutes and Ladders with my kids and let them bend the rules a bit.

Let my daughter do my hair (she typically uses 20 barrettes) and leave it in. Hold my head high as I walk down the store aisles.

Willingly sing “Jingle bells” whenever it’s requested.

Find excuses to spend more time together as a family.

Laugh more, grump less.


Flashlight Girl said...

Still applies. . . :)

PhotoMom said...

I'm proud of you for trying to get it published. It is just what I needed to hear about resolutions this year. My only goal is to lighten up and be able to laugh at myself. You've got me off to a great start! Thanks for the post!

Suko said...

It's awesome that you have so many resolutions. So many GOOD resolutions. I'll incorporate some of these into my own routines.

Science Teacher Mommy said...

Pasted in at this point: calculated results
____________
Calculated reaction enthalpies from bond strengths (isolated molecules, 298.15 K, bond dissociation enthalpies in kJ/mol, ±2 kJ/mol)

COC(=O)c1scnc1OC + F -> COc1ncsc1F + COC=O; broken C-C in COC(=O)c1scnc1OC 475.1, F-H in F 570.3; formed C-F in COc1ncsc1F 508.8, C-H in COC=O 415.9; ΔH 1045.4 - 924.7 = 120.7 kJ/mol

CC(=O)c1cc(=O)c2ccccc2o1 + S -> CS + O=Cc1cc(=O)c2ccccc2o1; broken C-C in CC(=O)c1cc(=O)c2ccccc2o1 368.3, S-H in S 380.5; formed C-S in CS 311.1, C-H in O=Cc1cc(=O)c2ccccc2o1 386.0; ΔH 748.8 - 697.1 = 51.7 kJ/mol

* * *

Geometry and vibrations (computed, gas phase, Å, at the energy minimum)

CC(=O)C/C=C(\O)CCN, C7H13NO2:

Frequencies (harmonic, cm-1): 42, 50, 69, 99, 124, 173, 201, 277, 291, 339, 366, 400, 469, 517, 561, 609, 663, 773, 809, 826, 836, 876, 907, 922, 979, 1018, 1026, 1044, 1073, 1103, 1155, 1170, 1226, 1269, 1277, 1305, 1327, 1382, 1389, 1396, 1419, 1461, 1469, 1475, 1480, 1486, 1520, 1656, 1752, 1772, 3014, 3026, 3045, 3061, 3092, 3109, 3119, 3125, 3164, 3196, 3466, 3506, 3592
Zero-point energy: 124.9 kcal/mol
Entropy at 298.15 K (vibrations below 60 cm^-1 counted as 60): 444.1 J/(mol K)
Rotational constants (GHz): 3.374, 0.568, 0.531

23
CC(=O)C/C=C(\O)CCN C7H13NO2
H -1.265 3.602 -0.165
C 1.826 -2.564 -0.439
H 0.840 3.480 0.933
H -1.214 1.578 -1.473
H 0.561 1.133 1.403
N 0.099 2.927 1.344
H 1.933 -1.483 -0.362
C -0.868 -0.825 -0.552
H -1.587 -2.772 -0.010
C -0.965 2.690 0.355
C -0.497 1.648 -0.657
H -1.452 -0.742 -1.457
H -0.353 -2.087 1.080
H -0.252 3.447 2.136
C -0.669 -2.190 0.042
O 0.109 -3.763 -1.578
C 0.397 -2.934 -0.743
H 2.487 -2.971 -1.197
H -1.836 2.311 0.889
C -0.316 0.286 -0.051
O 0.480 0.224 1.054
H 2.091 -2.978 0.536
H 0.453 1.984 -1.086

CC(=O)C/C=C(/O)COc1ccccc1, C12H14O3:

Frequencies (harmonic, cm-1): 28, 39, 42, 60, 100, 112, 127, 137, 208, 238, 260, 300, 389, 414, 419, 469, 494, 504, 515, 534, 552, 617, 626, 631, 703, 765, 798, 822, 835, 844, 874, 904, 909, 980, 998, 1008, 1014, 1039, 1046, 1049, 1083, 1090, 1108, 1172, 1175, 1197, 1238, 1261, 1274, 1281, 1300, 1320, 1330, 1361, 1394, 1396, 1439, 1470, 1483, 1487, 1493, 1502, 1535, 1639, 1653, 1746, 1766, 3025, 3043, 3060, 3102, 3114, 3116, 3164, 3185, 3190, 3192, 3203, 3211, 3217, 3774
Zero-point energy: 149.0 kcal/mol
Entropy at 298.15 K (vibrations below 60 cm^-1 counted as 60): 513.3 J/(mol K)
Rotational constants (GHz): 1.218, 0.284, 0.240

29
CC(=O)C/C=C(/O)COc1ccccc1 C12H14O3
H -1.343 1.837 3.083
H -2.654 -0.178 1.230
H 2.394 1.477 -4.879
H 0.417 -1.434 -1.401
O -1.071 -2.061 1.741
C -0.317 1.336 1.354
H -3.041 0.136 2.926
H 1.312 -2.413 -3.462
H -2.163 -1.767 4.551
C -1.281 1.140 2.259
C 1.916 -0.540 -4.309
C -1.219 -1.526 4.059
C 0.915 0.588 -1.971
C 1.966 0.840 -4.119
H -0.518 -2.342 4.197
H 1.497 2.473 -2.792
O 0.450 1.234 -0.859
C 1.469 1.405 -2.956
H 2.307 -0.981 -5.215
C 0.851 -0.789 -2.150
H 0.728 -0.311 0.484
C 1.359 -1.342 -3.326
H -0.836 -0.615 4.518
C -1.476 -1.299 2.594
H -0.928 -0.126 -0.099
C -0.035 0.421 0.201
C -2.227 -0.034 2.221
H 0.983 2.491 0.635
O 0.543 2.381 1.485

CC(=O)C/C=C(\O)CP(C)C, C8H15O2P:
____________

Well said.

Allie's Antics said...

Pasted in at this point: simulation data
<<<
Calculated electron affinities of radicals (gas phase, 298.15 K, machine-learned potential, ±2 kJ/mol)

radical: anion, electron affinity (kJ/mol)
- CC(C)[CH]C(=O)CCO: CC(C)[CH-]C(=O)CCO, 212.6
- CC(C)CC(=O)[CH]CO: CC(C)CC(=O)[CH-]CO, 208.9
- CC(C)[CH]C(=O)CF: CC(C)[CH-]C(=O)CF, 193.9
- CC(C)CC(=O)[CH]F: CC(C)CC(=O)[CH-]F, 176.3


Conformers (calculated, gas phase, atoms numbered as in the SMILES, hydrogens last, ±0.4 kJ/mol)

CC(C)(C)N1CN[C@@H]2[C@@H](C[C@@H]3CCCS[C@H]32)C1:

| conformer | shape | energy above the lowest (kJ/mol) |
| --- | --- | --- |
| 1 | C1-C2-N5-C6 76° | 0.0 |
| 2 | C1-C2-N5-C6 -58° | 3.7 |
| 3 | C1-C2-N5-C6 60° | 13.6 |
| 4 | C1-C2-N5-C6 49° | 14.9 |
| 5 | C1-C2-N5-C6 58° | 16.0 |

CC(=O)O/N=C/Nc1nnn[nH]1:

| conformer | shape | energy above the lowest (kJ/mol) |
| --- | --- | --- |
| 1 | C1-C2-O4-N5 180°; C2-O4-N5-C6 179°; N5-C6-N7-C8 0°; C6-N7-C8-N9 -180°; hydrogen bond N12-H···N5 2.13 Å | 0.0 |
| 2 | C1-C2-O4-N5 0°; C2-O4-N5-C6 180°; N5-C6-N7-C8 0°; C6-N7-C8-N9 -180°; hydrogen bond N12-H···N5 2.18 Å | 12.8 |
| 3 | C1-C2-O4-N5 -180°; C2-O4-N5-C6 179°; N5-C6-N7-C8 -180°; C6-N7-C8-N9 0° | 28.3 |
| 4 | C1-C2-O4-N5 -180°; C2-O4-N5-C6 -179°; N5-C6-N7-C8 180°; C6-N7-C8-N9 0° | 29.1 |


## Heats of reaction (computed, gas phase, 298.15 K, ±0.7 kcal/mol)

| reaction | type | ΔH (kcal/mol) | ΔG (kcal/mol) |
| --- | --- | --- | --- |
| NC1CC(=O)NC1=O + ClCl -> NC1(Cl)CC(=O)NC1=O + Cl | chlorination of a saturated carbon | -32.4 | -31.5 |
| NC1CC(=O)NC1=O + ClCl -> NC1C(=O)NC(=O)C1Cl + Cl | chlorination of a saturated carbon | -24.7 | -23.8 |
| NN1CCN(O)CC1 + ClCl -> NN1CCN(O)C(Cl)C1 + Cl | chlorination of a saturated carbon | -32.5 | -31.6 |
| NN1CCN(O)CC1 + ClCl -> NN1CCN(O)CC1Cl + Cl | chlorination of a saturated carbon | -31.8 | -31.1 |
| CC(=O)NC(Cl)c1ccns1 + ClCl -> O=C(CCl)NC(Cl)c1ccns1 + Cl | chlorination of a saturated carbon | -25.5 | -24.3 |
| CC(=O)NC(Cl)c1ccns1 + O -> CC(=O)NC(O)c1ccns1 + Cl | exchange of chlorine for hydroxyl | -0.7 | 0.2 |
| CC(=O)NC(Cl)c1ccns1 + ClCl -> CC(=O)NC(Cl)c1cc(Cl)ns1 + Cl | chlorination of the aromatic ring | -28.6 | -27.9 |
| CC(=O)NC(Cl)c1ccns1 + ClCl -> CC(=O)NC(Cl)c1sncc1Cl + Cl | chlorination of the aromatic ring | -25.7 | -25.1 |
| CC(=O)NC(Cl)c1ccns1 + O -> CC(=O)O + NC(Cl)c1ccns1 | hydrolysis of the C(=O)-N bond | 3.2 | 1.9 |
| CC(=O)NC(Cl)c1ccns1 + O[N+](=O)[O-] -> CC(=O)NC(Cl)c1cc([N+](=O)[O-])ns1 + O | nitration of the aromatic ring with nitric acid | -23.8 | -22.3 |
| CC(=O)NC(Cl)c1ccns1 + ClCl -> CC(=O)NC(Cl)(Cl)c1ccns1 + Cl | chlorination of a saturated carbon | -21.1 | -20.0 |
| CC(=O)NC(Cl)c1ccns1 + C -> CC + O=CNC(Cl)c1ccns1 | exchange of groups with methane | 10.2 | 10.0 |
>>>
Back to the page.

Wow, it's too hard to pick a favorite! Not a big surprise those got published. You are a great writer. I think you are probably famous somehow. By the way, I am really loving "Austenland". I'll get it back soon!

Rosie said...

This cracked me up! Truth is we are so hard on ourselves. Sometimes we need to remember to enjoy the silliness!